A Mindful Approach to Dementia & Psychedelics: Our Shared Journey Series - Welcome

Welcome to this journey—a journey of Alzheimer’s, Microdosing, and Mindfulness. I wanted to start a blog several years ago when I first noticed my husband, Henry, showing signs of dementia. Yet today seems like the perfect time. First, though, I want to let you know that Henry, formally diagnosed with early-stage Alzheimer’s exactly one year ago, is totally supportive of this blog and fervently advocates for it.

[numbers from a calculation, not part of this article]
<<<
Computed electron affinities of radicals (gas phase, 298.15 K, machine-learned potential, ±0.6 kcal/mol):

| radical | anion | electron affinity (kcal/mol) |
| --- | --- | --- |
| [CH2]C(=O)NC1CCSC1 | [CH2-]C(=O)NC1CCSC1 | 39.8 |
| CC(=O)[N]C1CCSC1 | CC(=O)[N-]C1CCSC1 | 68.7 |
| [CH2]C(=O)NC1CCc2nocc2CC1[N+](=O)[O-] | [CH2-]C(=O)NC1CCc2nocc2CC1[N+](=O)[O-] | 50.3 |
| CC(=O)[N]C1CCc2nocc2CC1[N+](=O)[O-] | CC(=O)[N-]C1CCc2nocc2CC1[N+](=O)[O-] | 81.3 |
| [CH2]C(=O)NC1CN(C)OC1(Cl)NC(C)=O | [CH2-]C(=O)NC1CN(C)OC1(Cl)NC(C)=O | 56.9 |
| CC(=O)[N]C1CN(C)OC1(Cl)NC(C)=O | CC(=O)[N-]C1CN(C)OC1(Cl)NC(C)=O | 83.9 |
| [CH2]C(=O)NC1(Cl)ON(C)CC1NC(C)=O | [CH2-]C(=O)NC1(Cl)ON(C)CC1NC(C)=O | 60.2 |
| [CH2]C(=O)NC1CNC(P(C)C)CC1S(=O)(=O)C(F)(F)c1nnno1 | [CH2-]C(=O)NC1CNC(P(C)C)CC1S(=O)(=O)C(F)(F)c1nnno1 | 51.1 |
| CC(=O)[N]C1CNC(P(C)C)CC1S(=O)(=O)C(F)(F)c1nnno1 | CC(=O)[N-]C1CNC(P(C)C)CC1S(=O)(=O)C(F)(F)c1nnno1 | 85.1 |
| CC(=O)NC1C[N]C(P(C)C)CC1S(=O)(=O)C(F)(F)c1nnno1 | CC(=O)NC1C[N-]C(P(C)C)CC1S(=O)(=O)C(F)(F)c1nnno1 | 49.7 |
| CC(=O)NC1CNC(P(C)C)C[C]1S(=O)(=O)C(F)(F)c1nnno1 | CC(=O)NC1CNC(P(C)C)C[C-]1S(=O)(=O)C(F)(F)c1nnno1 | 75.3 |
>>>
(end of the data)

A few days ago, we watched Dr. James Fadiman being interviewed by Ramdev Dale Bolgrum as part of a fundraiser for The Living/Dying Project. Dr. Fadiman, considered the father of microdosing, has greatly influenced our journey. I have trained as a microdosing coach through the Microdosing Institute, including participating in a small workshop group with Dr. Fadiman. During the fundraiser, there was an opportunity for follow-up questions by email. I sent two questions regarding Henry’s Alzheimer’s. Dr. Fadiman replied within days, providing detailed answers that clearly reflected time, effort, and care, alongside his deep understanding. We were both blown away and feel deeply grateful. In the email, Dr. Fadiman stated, “You are already giving us invaluable news [about microdosing]: that there is an effect, and it is beneficial.” In closing, he wrote, “Thank you for the work you're doing in the world with others and the very special and remarkable work that you and your husband are doing together.”

Dr. Fadiman’s words catapulted Henry into understanding that his story—and our story together—may, perhaps, be of value to others. It is a story, a life being lived, alongside countless others with similar trajectories: baby boomers in their elderly years with dementia and their caregivers. What might make our story touch your heart and mind is that it is shared through the lens of mindfulness and the respectful, educated, and reverent use of microdosing.

In closing my very first post, I want to acknowledge the amazing courage of Henry and his inspirational relationship with Alzheimer’s. Together, we talk about what is happening and what we are contemplating as life unfolds. This is not every day, but it is an ongoing part of what has helped this journey be one that we both now accept open-heartedly and transparently. I would like to think of this blog as a continuation of this ongoing dialogue. I will share many things that have arisen in the past few years while sharing as the unknown becomes known in this unfolding journey. It is with this spirit and deep gratitude that I welcome you to the blog.

- Lauren Alderfer, PhD.


A Mindful Approach to Dementia & Psychedelics: Our Shared Journey Series - Why Am I Here? What Does It All Mean? From the Ivory Towers to the Psychedelic Underground


Psychedelics for the Forgotten Many: How Mindful Microdosing is Reshaping Everyday Lives